Lumos Studio

South Carolina Wedding Photography Blog
Posts Tagged ‘Columbia’

Senior Photos: Abby

Abby is the youngest of my (J.P.’s) first cousins, making her the baby. As a result, I have a picture of her in my head that looks something like this:

Yup, I took this one, too. *sigh*

(Sorry, Abby!)

But now she’s away at college, which doesn’t make me feel old at all, nooo… Furthermore, this is her now:


Kids grow up. If you’re really lucky, though, they grow up like Abby: beautiful inside and out. Not to say I don’t miss the gap-toothed little girl from time to time, but I’m delighted by the caring, intelligent, and sweet young lady she’s become. (Excuse me…something in my eye…)

Anyway, even though we took these after graduation, we’re going to count them as senior photos because she hadn’t left for school yet and besides, it’s our blog, so what are you going to do about it? *Ahem* Also, if you’ve got a senior in your house for whom you’d like to get photos, the time to contact us is now. It’s actually cool out and you can get photos made before the college application process has left them looking world-weary and haggard.



(You know, like this.)



It’s been amazing to watch Abby grow up and into a wonderful aunt to her nieces, who adore her.


Abby senior

She may have grown up, but she’s still got great expressions.


We love you, Abby! Now go kick college’s butt!


Senior Photos: Abby

Abby is the youngest of my (J.P.’s) first cousins, making her the baby. As a result, I have a picture of her in my head that looks something like this:

Yup, I took this one, too. *sigh*

(Sorry, Abby!)

But now she’s away at college, which doesn’t make me feel old at all, nooo… Furthermore, this is her now:


Kids grow up. If you’re really lucky, though, they grow up like Abby: beautiful inside and out. Not to say I don’t miss the gap-toothed little girl from time to time, but I’m delighted by the caring, intelligent, and sweet young lady she’s become. (Excuse me…something in my eye…)

Anyway, even though we took these after graduation, we’re going to count them as senior photos because she hadn’t left for school yet and besides, it’s our blog, so what are you going to do about it? *Ahem* Also, if you’ve got a senior in your house for whom you’d like to get photos, the time to contact us is now. It’s actually cool out and you can get photos made before the college application process has left them looking world-weary and haggard.



(You know, like this.)



It’s been amazing to watch Abby grow up and into a wonderful aunt to her nieces, who adore her.


Abby senior

She may have grown up, but she’s still got great expressions.


We love you, Abby! Now go kick college’s butt!


Freeway Music Fall Showcase

This past Sunday, Freeway Music held their Fall Music Showcase at the new Music Farm here in Columbia. All told, there were over 100 different performers, with students and instructors singing, playing guitar, bass, drums, violin, mandolin, keyboards, saxophone, ukulele, and most likely some other things that I’ve forgotten. It was awesome. First off, the Music Farm is a fantastic venue. I’m so glad that Columbia finally has a great mid-sized music venue with fantastic sound. Last year when we photographed the showcase, I got up and played bass on Counting Crows’ “Hanginaround”. This year, I opted out of playing so that I could focus solely on the photography, but after seeing the venue (and how much fun everybody was having), I’m kind of wishing I’d gotten on stage.

In case you’re not familiar with Freeway Music, they offer a wide range of music lessons (see above) to a wide range of folks, from wee rockers to folks who decided it was finally time to take up the drums after the kids moved out. I’d been playing bass for almost ten years when I started taking lessons from Don a couple of years ago and I’m sure I’ve grown more musically in those two years than in the ten before that. The point is, wherever you are in your musical journey, I highly recommend the teachers at Freeway.

That said, on to  a small selection of the many, many photos from Sunday!


Music Farm Sign


Click here to read more.

Playful Bridal Portraits with Rosemary

Do we seem excited? It’s because we are! Partially about the season premier of The Walking Dead, but mostly about the fact that Rosey and Chris are married! And that means that we can share with you these bridal portraits that we took of Rosey!

Modern bridal portrait

You can understand our excitement, no?

Bride looking over her shoulder

Rosemary and Chris were married Saturday on Folly beach. It must have been a fairly popular date and location for weddings, because we saw one wedding to our right and another to our left just slightly later in the afternoon. I’ll give you one guess which of the three brides was the most beautiful, though…

Gorgeous bride in a field

Gorgeous bride in a field of flowers in Columbia, SC

You might remember Rosemary from our earlier posts about Gyrotonic Columbia. Since then, she’s also competed nationally in yoga. (Yeah, I didn’t know that yoga was a competitive sport either. I’d love to hear the trash talk. “You think you’re serene?! You think you’re serene?! I’ll show you serene!”) I think her hard work has paid off.

Lovely bride holding her dressThe clouds were very cooperative that evening.

Beautiful bride spinning in her wedding dress in Columbia, SC

We had a blast getting these playful bridal portraits with Rosey. On top of everything else, Rosemary is a dancer (and used to dance with Wendy) so she knows how to move!

A playful photo of the bride

Isn’t she elegant?

Isn't Rosey an elegant bride?

So dramatic!

Pasted in at this point: calculated results
<<<
**Vibrations (computed, isolated molecules, harmonic)**

**O=C(CF)c1cccc(F)c1, C8H6F2O**

Harmonic vibrations (cm^-1): 43, 78, 123, 162, 237, 249, 364, 406, 442, 500, 519, 536, 571, 674, 703, 718, 813, 898, 917, 933, 1002, 1010, 1019, 1077, 1095, 1108, 1174, 1224, 1267, 1306, 1335, 1346, 1395, 1471, 1496, 1526, 1639, 1656, 1746, 3056, 3144, 3200, 3217, 3223, 3231
Zero-point energy: 77.0 kcal/mol
Entropy at 298.15 K (vibrations below 60 cm^-1 counted as 60): 403.4 J/(mol K)
Rotational constants (GHz): 1.768, 0.811, 0.578

**C=C[C@H](CC#N)OC#N, C6H6N2O**

Harmonic vibrations (cm^-1): 54, 66, 72, 129, 176, 302, 320, 344, 368, 431, 506, 574, 656, 729, 835, 861, 943, 978, 1013, 1017, 1071, 1131, 1185, 1265, 1316, 1337, 1349, 1381, 1466, 1475, 1697, 2303, 2306, 3075, 3086, 3129, 3153, 3177, 3251
Zero-point energy: 69.4 kcal/mol
Entropy at 298.15 K (vibrations below 60 cm^-1 counted as 60): 403.3 J/(mol K)
Rotational constants (GHz): 2.498, 1.141, 0.918

-----

# Bond dissociation enthalpies, computed (isolated molecules, 298.15 K, some bonds left out, from a machine-learned potential, ±3 kJ/mol)

## COc1ccc(-c2cc(OC)n[nH]2)cc1

bond: radicals formed; bond dissociation enthalpy (kJ/mol)
- C-C: COc1cc[c]cc1 + COc1c[c][nH]n1; 529.8
- C-H: COc1ccc(-c2[c]c(OC)n[nH]2)cc1 + hydrogen atom ([H]); 508.5
- C-H: COc1[c]cc(-c2cc(OC)n[nH]2)cc1 + hydrogen atom ([H]); 471.4
- C-H: COc1c[c]c(-c2cc(OC)n[nH]2)cc1 + hydrogen atom ([H]); 467.8
- C-O: COc1ccc(-c2c[c]n[nH]2)cc1 + methoxy radical (C[O]); 451.0
- C-O: methoxy radical (C[O]) + COc1cc(-c2cc[c]cc2)[nH]n1; 427.7
- C-H: [CH2]Oc1cc(-c2ccc(OC)cc2)[nH]n1 + hydrogen atom ([H]); 412.0
- C-H: [CH2]Oc1ccc(-c2cc(OC)n[nH]2)cc1 + hydrogen atom ([H]); 409.2
- N-H: COC1=N[N]C(c2ccc(OC)cc2)=C1 + hydrogen atom ([H]); 391.4
- C-O: COc1ccc(-c2cc([O])n[nH]2)cc1 + methyl radical ([CH3]); 270.4
- C-O: methyl radical ([CH3]) + COc1cc(-c2ccc([O])cc2)[nH]n1; 261.9

## FC(F)(F)C1CCN(c2ccccc2)CC1

- C-F: fluorine atom ([F]) + F[C](F)C1CCN(c2ccccc2)CC1; 534.4
- C-H: FC(F)(F)C1CCN(c2cc[c]cc2)CC1 + hydrogen atom ([H]); 475.0
- C-H: FC(F)(F)C1CCN(c2c[c]ccc2)CC1 + hydrogen atom ([H]); 469.6
- C-H: FC(F)(F)C1CCN(c2[c]cccc2)CC1 + hydrogen atom ([H]); 466.7
- C-H: FC(F)(F)C1[CH]CN(c2ccccc2)CC1 + hydrogen atom ([H]); 425.1
- C-C: F[C](F)F + [CH]1CCN(c2ccccc2)CC1; 422.6
- C-H: FC(F)(F)[C]1CCN(c2ccccc2)CC1 + hydrogen atom ([H]); 418.2
- C-N: FC(F)(F)C1CC[N]CC1 + phenyl radical ([c]1ccccc1); 402.1
- C-H: FC(F)(F)C1C[CH]N(c2ccccc2)CC1 + hydrogen atom ([H]); 379.3

## COCN(C)C(=O)CS

- C-H: [CH2]OCN(C)C(=O)CS + hydrogen atom ([H]); 406.9
- C-H: CO[CH]N(C)C(=O)CS + hydrogen atom ([H]); 396.3
- C-H: [CH2]N(COC)C(=O)CS + hydrogen atom ([H]); 392.1
- C-N: C[N]COC + O=[C]CS; 384.6
- C-N: COC[N]C(=O)CS + methyl radical ([CH3]); 377.5
- C-N: [CH2]OC + C[N]C(=O)CS; 377.0
- S-H: COCN(C)C(=O)C[S] + hydrogen atom ([H]); 367.1
- C-O: methyl radical ([CH3]) + CN(C[O])C(=O)CS; 352.6
- C-H: COCN(C)C(=O)[CH]S + hydrogen atom ([H]); 352.2
- C-O: methoxy radical (C[O]) + [CH2]N(C)C(=O)CS; 342.0
- C-C: COCN(C)[C]=O + [CH2]S; 326.4
- C-S: [CH2]C(=O)N(C)COC + sulfanyl radical ([SH]); 295.0

## CC(C)C#CC1CCCCC1

- C-C: [C]#CC(C)C + [CH]1CCCCC1; 517.6
- C-C: isopropyl radical (C[CH]C) + [C]#CC1CCCCC1; 511.9
- C-H: [CH2]C(C)C#CC1CCCCC1 + hydrogen atom ([H]); 429.5
- C-H: CC(C)C#CC1[CH]CCCC1 + hydrogen atom ([H]); 418.3
- C-H: CC(C)C#CC1CC[CH]CC1 + hydrogen atom ([H]); 414.9
- C-H: CC(C)C#CC1C[CH]CCC1 + hydrogen atom ([H]); 414.2
>>>
(end of the data)

Even in the simplest of settings, Rosey pulls of such a graceful form. She really makes our job easy.

Nobody puts Rosey in a corner! Okay, actually we do, but she works it.

Beautiful bride lying on the floor

Rosey, we love you! Thank you for being so lovely in your wedding dress and for being willing to play with us to get these photos.

Come back very soon, everyone! We’ll have a teaser from Chris and Rosey’s wedding later this week that will include yoga (non-competitive), surfing, a crazy cute baby, and an absolutely lovely bride and groom.


Carolina CrossFit Famously Hot Showdown – Day 2 – Teams

(Hey! If you’d like to see all 1400+ images from both days you can do that (and order if you’d like) here.)

Okay, I promised a follow up to our previous post about day one of the Famously Hot Showdown, and here it is.

I know what you’re thinking. “Man, these fitness posts can be pretty intimidating! All these people are so darn…FIT!” Don’t worry, though, because day two of the Famously Hot Showdown was teams meaning the competitors were…

A very fit guy lifting weights

…still obscenely fit. Click here to read more.

Carolina CrossFit Famously Hot Showdown – Day 1

Once again, it’s time to return to the theme of people who are in way better shape than I (J.P.) am!

Last year, you might remember, we photographed Carolina CrossFit’s Famously Hot Showdown. This year, we returned for not one, but two days of events, this time located inside their Laurel Street location. If you don’t know much about CrossFit (or if you just want to see some more photos of people who look like Greek gods and goddesses (Why do we only associate Greek gods and goddesses with great abs?  Nice marketing, Greek pantheon!)) I’d suggest checking out our last post on Carolina CrossFit here.

But you’re not here to listen to me tell you about the competition, you probably want to see very fit people engaging in feats of athleticism that would leave me gasping for air, a defibrillator, and probably a milkshake.  So here are some highlights from day 1. (Day 2 here!)

(Note: all 1400+ images from both days can now be seen and ordered here.)

____________
**Heats of reaction (calculated, isolated molecules, 298.15 K, ±3 kJ/mol)**

reaction	type	reaction enthalpy (kJ/mol)
C#Cc1ccnc(CC)c1 + nitric acid (O[N+](=O)[O-]) = C#Cc1cc(CC)nc([N+](=O)[O-])c1 + water (O)	nitration of the aromatic ring with nitric acid	-119.4
C#Cc1ccnc(CC)c1 + nitric acid (O[N+](=O)[O-]) = C#Cc1ccnc(CC)c1[N+](=O)[O-] + water (O)	nitration of the aromatic ring with nitric acid	-99.1
C#Cc1ccnc(CC)c1 + methane (C) = acetylene (C#C) + CCc1cc(C)ccn1	exchange of groups with methane	28.5
C#Cc1ccnc(N)c1 + chlorine (ClCl) = C#Cc1cc(N)nc(Cl)c1 + hydrogen chloride (Cl)	chlorination of the aromatic ring	-128.4
C#Cc1ccnc(N)c1 + methane (C) = acetylene (C#C) + Cc1ccnc(N)c1	exchange of groups with methane	28.4
C#Cc1ccnc(N)c1 + chlorine (ClCl) = C#Cc1ccnc(N)c1Cl + hydrogen chloride (Cl)	chlorination of the aromatic ring	-120.9
C#Cc1ccnc(N)c1 + hydrogen ([H][H]) = C=Cc1ccnc(N)c1	hydrogenation of the C#C bond to C=C	-174.1
____________
Back to the article.

An athlete does overhead squats at Carolina CrossFit's Famously Hot Showdown

A woman doing a CrossFit WOD lifts a barbell over her head Click here to read more.